Robert F. Furchgott

Robert Francis Furchgott was a Nobel Prize-winning American biochemist who contributed to the discovery of nitric oxide as a transient cellular signal in mammalian systems.

Early life and education

Furchgott was born in Charleston, South Carolina, to Arthur Furchgott, a department store owner, and Pena Furchgott. He graduated with a degree in chemistry from the University of North Carolina at Chapel Hill, and went on to earn a Ph.D in biochemistry at Northwestern University, immediately joining a medical faculty thereafter.

'''
Relaxed crystal structures (computed, ±5 kJ/mol per atom)

ErCu4Au
Space group F-43m (No. 216), 24 atoms in the conventional cell
Cell: a = 7.032 Å
Er ×4 at 0.0000 0.0000 0.5000; neighbours 12 Cu at 2.92 Å, 4 Au at 3.05 Å
Cu ×16 at 0.8758 0.8758 0.1242; neighbours 6 Cu at 2.47–2.50 Å, 3 Au at 2.91 Å, 3 Er at 2.92 Å
Au ×4 at 0.7500 0.2500 0.2500; neighbours 12 Cu at 2.91 Å, 4 Er at 3.05 Å
Volume 86.9 Å³ per formula unit, formation energy -208 kJ/mol
Same arrangement of atoms: YScFe4, DyCo4In, ZrTaCo4, HoCo4In

---

SiO2
Space group P-1 (No. 2), 96 atoms in the conventional cell
Cell: a = 12.183 Å, b = 12.196 Å, c = 16.168 Å, α = 67.96 °, β = 67.92 °, γ = 89.85 °
Si ×2 at 0.8711 0.0699 0.8926; neighbours 4 O at 1.60 Å
Si ×2 at 0.0477 0.2376 0.9002; neighbours 4 O at 1.60 Å
Si ×2 at 0.0550 0.9016 0.8698; neighbours 4 O at 1.59–1.61 Å
Si ×2 at 0.7682 0.9312 0.1228; neighbours 4 O at 1.60–1.62 Å
Si ×2 at 0.8241 0.3902 0.6049; neighbours 4 O at 1.60 Å
Si ×2 at 0.3889 0.5570 0.6139; neighbours 4 O at 1.60 Å
Si ×2 at 0.0090 0.8178 0.5914; neighbours 4 O at 1.60 Å
Si ×2 at 0.4199 0.6050 0.4023; neighbours 4 O at 1.60 Å
Si ×2 at 0.1699 0.0091 0.3832; neighbours 4 O at 1.60 Å
Si ×2 at 0.5873 0.9928 0.6000; neighbours 4 O at 1.60 Å
Si ×2 at 0.5929 0.1853 0.4014; neighbours 4 O at 1.60 Å
Si ×2 at 0.9999 0.4406 0.3872; neighbours 4 O at 1.60 Å
Si ×2 at 0.7461 0.1237 0.7510; neighbours 4 O at 1.60 Å
Si ×2 at 0.1205 0.5034 0.7620; neighbours 4 O at 1.60 Å
Si ×2 at 0.1392 0.7612 0.7334; neighbours 4 O at 1.59–1.62 Å
Si ×2 at 0.4945 0.8741 0.2643; neighbours 4 O at 1.60–1.62 Å
O ×2 at 0.7758 0.1005 0.8441; neighbours 2 Si at 1.60 Å
O ×2 at 0.0700 0.3810 0.8581; neighbours 2 Si at 1.60 Å
O ×2 at 0.0781 0.8235 0.8067; neighbours 2 Si at 1.59 Å
O ×2 at 0.6258 0.8979 0.1807; neighbours 2 Si at 1.60 Å
O ×2 at 0.7997 0.9997 0.0084; neighbours 2 Si at 1.60 Å
O ×2 at 0.9970 0.1865 0.0167; neighbours 2 Si at 1.60 Å
O ×2 at 0.9507 0.1920 0.8693; neighbours 2 Si at 1.62 Å
O ×2 at 0.1720 0.1894 0.8588; neighbours 2 Si at 1.62 Å
O ×2 at 0.9584 0.9869 0.8496; neighbours 2 Si at 1.61 Å
O ×2 at 0.1788 0.9830 0.8409; neighbours 2 Si at 1.61 Å
O ×2 at 0.8986 0.4240 0.4910; neighbours 2 Si at 1.60 Å
O ×2 at 0.3741 0.5596 0.5185; neighbours 2 Si at 1.61 Å
O ×2 at 0.0788 0.8963 0.4763; neighbours 2 Si at 1.61 Å
O ×2 at 0.6056 0.1048 0.5008; neighbours 2 Si at 1.61 Å
O ×2 at 0.8197 0.2503 0.6647; neighbours 2 Si at 1.60 Å
O ×2 at 0.2616 0.5096 0.7049; neighbours 2 Si at 1.60 Å
O ×2 at 0.1003 0.8105 0.6429; neighbours 2 Si at 1.61 Å
O ×2 at 0.4722 0.7458 0.3523; neighbours 2 Si at 1.61 Å
O ×2 at 0.2131 0.9789 0.2884; neighbours 2 Si at 1.60 Å
O ×2 at 0.5177 0.0253 0.6922; neighbours 2 Si at 1.61 Å
O ×2 at 0.7171 0.2060 0.3096; neighbours 2 Si at 1.61 Å
O ×2 at 0.9470 0.4954 0.3062; neighbours 2 Si at 1.60 Å
O ×2 at 0.6904 0.4188 0.6233; neighbours 2 Si at 1.60 Å
O ×2 at 0.4410 0.6888 0.5954; neighbours 2 Si at 1.60 Å
O ×2 at 0.9598 0.6857 0.6089; neighbours 2 Si at 1.60 Å
O ×2 at 0.2835 0.0392 0.4031; neighbours 2 Si at 1.61 Å
O ×2 at 0.8848 0.4682 0.6414; neighbours 2 Si at 1.60 Å
O ×2 at 0.4789 0.4672 0.6387; neighbours 2 Si at 1.60 Å
O ×2 at 0.8962 0.8761 0.6370; neighbours 2 Si at 1.60 Å
O ×2 at 0.5119 0.8779 0.6102; neighbours 2 Si at 1.60 Å
O ×2 at 0.6038 0.1226 0.7810; neighbours 2 Si at 1.61 Å
O ×2 at 0.0984 0.6176 0.7904; neighbours 2 Si at 1.61 Å
Volume 63.6 Å³ per formula unit, formation energy -911 kJ/mol

---

Na10Zn3Zr5P12O48
'''


Furchgott was faculty member of Cornell University Medical College from 1940 to 1949, of Washington University School of Medicine from 1949 to 1956, and State University of New York Downstate Medical Center from 1956 to 2009, as professor of pharmacology.
In 1978, Furchgott discovered a substance in endothelial cells that relaxes blood vessels, calling it endothelium-derived relaxing factor. By 1986, he had worked out EDRF's nature and mechanism of action, and determined that EDRF was in fact nitric oxide, an important compound in many aspects of cardiovascular physiology. This research is important in explaining a wide variety of neuronal, cardiovascular, and general physiologic processes of central importance in human health and disease.
In addition to receiving the Nobel Prize in Physiology or Medicine for the discovery of nitric oxide as a new cellular signal—shared in 1998 with Louis Ignarro and Ferid Murad
Furchgott's discovery, that NO gas causes blood vessels to dilate, provided a long sought-after explanation for the therapeutic effects of Nitroglycerin used to treat Angina pectoris and was later instrumental in the development of the erectile dysfunction treatment drug Viagra.
In 1991, Furchgott received a Gairdner Foundation International Award for his groundbreaking discoveries. He also received the Albert Lasker Award for Basic Medical Research in 1996 and the Golden Plate Award of the American Academy of Achievement in 1999 with Ferid Murad.

Personal life

____________
Crystal structures of In2AsP (calculated, ±0.6 kcal/mol)

a) P-4m2, 105.5 Å³ per formula unit, energy above the lowest 0.0 kcal/mol
   In: 2 P at 2.55 Å, 2 As at 2.60 Å
   As: 4 In at 2.60 Å
   P: 4 In at 2.55 Å
b) R3m, 105.5 Å³ per formula unit, energy above the lowest 0.1 kcal/mol
   In: 3 P at 2.56 Å, 1 As at 2.62 Å
   In: 1 P at 2.54 Å, 3 As at 2.60 Å
   As: 4 In at 2.60–2.62 Å
   P: 4 In at 2.54–2.56 Å

---

Relaxed crystal structures (±1.2 kcal/mol per atom)

### K2In2As3
Space group P2_1/c (No. 14), 56 atoms in the conventional cell
Cell: a = 14.302 Å, b = 7.100 Å, c = 15.750 Å, β = 90.31 °
K ×4 at 0.3578 0.9578 0.5081
K ×4 at 0.8442 0.5651 0.4772
K ×4 at 0.5833 0.5469 0.3932
K ×4 at 0.0627 0.9168 0.5903
In ×4 at 0.9100 0.7468 0.2423
In ×4 at 0.6837 0.7451 0.1760
In ×4 at 0.4082 0.7144 0.2701
In ×4 at 0.8178 0.2287 0.1673
As ×4 at 0.2515 0.7949 0.6773
As ×4 at 0.9784 0.0418 0.1575
As ×4 at 0.7531 0.6464 0.8279
As ×4 at 0.8339 0.5699 0.1074
As ×4 at 0.5290 0.9596 0.6708
As ×4 at 0.6629 0.4411 0.5905
Volume 199.9 Å³ per formula unit, formation energy -83 kcal/mol

### BaSr2Y6O12
Space group P-6 (No. 174), 21 atoms in the conventional cell
Cell: a = 10.245 Å, c = 3.424 Å
Ba ×1 at 0.0000 0.0000 0.0000
Sr ×1 at 0.6667 0.3333 0.0000
Sr ×1 at 0.3333 0.6667 0.5000
Y ×3 at 0.9980 0.6532 0.5000
Y ×3 at 0.0014 0.3480 0.0000
O ×3 at 0.1289 0.6072 0.0000
O ×3 at 0.8768 0.3965 0.5000
O ×3 at 0.8849 0.6910 0.0000
O ×3 at 0.1005 0.2789 0.5000
Volume 311.2 Å³ per formula unit, formation energy -1797 kcal/mol

### CuTa2O6
Space group Pmm2 (No. 25), 144 atoms in the conventional cell
Cell: a = 7.490 Å, b = 7.491 Å, c = 30.027 Å
Cu: neighbours 4 O at 1.94–1.99 Å
O: neighbours 0 to 1 Cu at 1.94–1.99 Å, 2 Ta at 1.86–2.10 Å
Ta: neighbours 6 O at 1.86–2.10 Å
Volume 105.3 Å³ per formula unit, formation energy -534 kcal/mol

### ScInS3O12
Space group P3 (No. 143), 102 atoms in the conventional cell
Cell: a = 8.557 Å, c = 22.682 Å
Sc ×1 at 0.3333 0.6667 0.3488
Sc ×1 at 0.3333 0.6667 0.6417
Sc ×1 at 0.3333 0.6667 0.1407
Sc ×1 at 0.0000 0.0000 0.6907
Sc ×1 at 0.0000 0.0000 0.1891
Sc ×1 at 0.0000 0.0000 0.4793
In ×1 at 0.3333 0.6667 0.8496
In ×1 at 0.0000 0.0000 0.9770
In ×1 at 0.6667 0.3333 0.0242
In ×1 at 0.6667 0.3333 0.5251
In ×1 at 0.6667 0.3333 0.3164
In ×1 at 0.6667 0.3333 0.8171
S ×3 at 0.6186 0.6625 0.2479
S ×3 at 0.6195 0.9556 0.7493
S ×3 at 0.2928 0.0031 0.5847
S ×3 at 0.2934 0.2913 0.0830
S ×3 at 0.9571 0.3339 0.9173
S ×3 at 0.9542 0.6194 0.4178
O ×3 at 0.5548 0.7347 0.2948
O ×3 at 0.5635 0.8184 0.7958
O ×3 at 0.1262 0.6470 0.6947
O ×3 at 0.1250 0.4784 0.1931
O ×3 at 0.1869 0.9856 0.6373
O ×3 at 0.1841 0.2002 0.1348
O ×3 at 0.7831 0.9743 0.0285
O ×3 at 0.7932 0.8121 0.5313
O ×3 at 0.8839 0.3491 0.9742
O ×3 at 0.8885 0.5173 0.4730
O ×3 at 0.4429 0.2529 0.3736
O ×3 at 0.4400 0.1867 0.8728
O ×3 at 0.4035 0.5064 0.3967
O ×3 at 0.4189 0.9030 0.8999
O ×3 at 0.3433 0.8631 0.5857
O ×3 at 0.3482 0.4826 0.0853
O ×3 at 0.9688 0.7822 0.7401
O ×3 at 0.9733 0.1878 0.2396
O ×3 at 0.0360 0.2171 0.9228
O ×3 at 0.0185 0.8105 0.4283
O ×3 at 0.7306 0.1833 0.0837
O ×3 at 0.7284 0.5457 0.5850
O ×3 at 0.5849 0.4818 0.2634
O ×3 at 0.5811 0.0986 0.7659
Volume 239.7 Å³ per formula unit, formation energy -796 kcal/mol

### KLaC4O11
Space group P-1 (No. 2), 34 atoms in the conventional cell
Cell: a = 6.474 Å, b = 7.422 Å, c = 12.544 Å, α = 73.33 °, β = 85.07 °, γ = 86.67 °
K ×2 at 0.3239 0.4183 0.6884
La ×2 at 0.5119 0.8884 0.7704
C ×2 at 0.0062 0.9903 0.7505
____________

Furchgott, who was Jewish, lived for most of his married and career life in Woodmere, NY. He was married to Lenore Mandelbaum from 1941 until she died aged 68. They had three daughters: Jane, Terry and Susan. His daughter, Susan, was a prolific artist in the San Francisco counter culture and a co-founder of the Kerista Commune. Robert Furchgott spent his later years with Margaret Gallagher Roth, who died March 14, 2006. He served as a professor emeritus at the State University of New York Downstate Medical Center. In 2008 he moved to Seattle's Ravenna neighborhood. Furchgott died on May 19, 2009 in Seattle. He is survived by his three daughters, four grandchildren, and three great-grandchildren.